Chapter 4: EU-US Relations
The second World War reshaped international affairs. The rise of the USSR and Iron Curtain between East and West Europe resulted in divided allegiances across Europe. Western European countries, which in the years immediately after the war began forging an economic union in the European Coal and Steel Community, have been strong allies of the United States. They have cooperated on a range of important issues including economic recovery and defense. Eastern European countries that are now parts of the European Union were closely linked to the USSR, and several were not independent states. The post war era is one characterized by the buildup of international organizations to foster cooperation, stability, and peace. NATO served as the primary mechanism for coordination on defense. On the economic front, the WTO and its forerunner, the General Agreement on Tariffs and Trade, or GATT, of 1947 was an agreement seeking to regulate and ease trade between countries. Today, American – EU relations are built on more than 75 years of peace, stability, and economic growth that came about through cooperation.
Key Points
- The EU and the US represent the oldest liberal democracies in the world
- The European and American definition of democracy includes freedom of press and speech and respect for human and minority rights.
The United States and Europe are some of the oldest democracies in the world. One of the European Union’s primary values is for liberal democracy, including respect for human and minority rights and freedom of information and speech. The Treaty of Lisbon (2009) laid out European citizens’ universal rights to human dignity and life, as well as social, political, and economic rights, much in the same way the American Constitution and Declaration of Independence set forth a set of values that include freedom and democracy. Both the United States and Europe support worldwide initiatives for democracy, respect for human rights, and freedom of the press and information. The European Union played an important role in helping countries like Spain, Italy, Greece, and the former Soviet-bloc countries that are now EU members, democratize and develop functioning market economies.
- The EU and the US are some of each others’ largest trading partners
- The economic impact of the EU on North Carolina’s economy is large: EU trade sustains about 60,000 jobs in the state alone.
- The European Union operates as a single entity on behalf of its members whenever it negotiates with its trading partners.
As two of the largest economies in the world, the European Union and United States are large trading partners and their economies are increasingly intertwined. You can check out the detailed statistics of EU trade with the US here. North Carolina’s top exports to the EU include pharmaceuticals, aerospace products and agricultural goods like tobacco and soybeans. As of 2020, European Union investors have over 75 billion dollars invested in North Carolina and EU trade sustains nearly 60,000 jobs in North Carolina.

____________
Calculated positions (bohr), relaxed positions (bohr), forces (hartree/bohr, ±0.00018) and work on the way back, half of force times distance (hartree), distorted molecules. Atoms in the order of the SMILES, hydrogens last

C=C[C@@H](CCl)C[C@H](C=C)C(C)C

C1: at (4.984, 2.266, -5.675); relaxed (4.942, 2.273, -5.588); force (-0.0775, 0.0138, 0.0773); work (0.0050)
C2: at (2.875, 0.820, -5.174); relaxed (2.914, 0.836, -5.185); force (0.0496, 0.0285, -0.0208); work (0.0013)
C3: at (0.988, 1.268, -3.199); relaxed (0.987, 1.342, -3.169); force (-0.0083, 0.0670, -0.0012); work (0.0025)
C4: at (-1.625, 1.872, -4.310); relaxed (-1.615, 1.816, -4.304); force (0.0038, -0.0167, -0.0083); work (0.0005)
Cl5: at (-2.832, -1.043, -5.738); relaxed (-2.939, -0.959, -5.732); force (-0.0034, 0.0107, 0.0024); work (0.0006)
C6: at (0.939, -0.745, -1.315); relaxed (1.008, -0.785, -1.205); force (0.0472, -0.0282, 0.0613); work (0.0056)
C7: at (-0.874, -0.483, 0.918); relaxed (-0.932, -0.495, 0.922); force (-0.0368, 0.0119, -0.0124); work (0.0010)
C8: at (-0.554, 1.982, 2.283); relaxed (-0.558, 1.961, 2.289); force (0.0299, -0.0115, -0.0002); work (0.0001)
C9: at (-2.343, 3.661, 2.682); relaxed (-2.369, 3.659, 2.717); force (-0.0094, 0.0212, 0.0129); work (0.0003)
C10: at (-0.821, -2.750, 2.733); relaxed (-0.869, -2.795, 2.719); force (-0.0345, -0.0166, -0.0231); work (0.0014)
C11: at (-3.196, -2.817, 4.428); relaxed (-3.202, -2.840, 4.405); force (-0.0017, 0.0125, -0.0210); work (0.0001)
C12: at (1.452, -2.918, 4.289); relaxed (1.520, -2.933, 4.326); force (0.0434, 0.0077, 0.0260); work (0.0019)
H13: at (5.293, 3.979, -4.442); relaxed (5.302, 3.940, -4.457); force (0.0006, -0.0209, -0.0177); work (0.0005)
H14: at (6.269, 1.783, -6.995); relaxed (6.291, 1.824, -7.053); force (0.0389, -0.0133, -0.0434); work (0.0014)
H15: at (2.529, -0.755, -6.353); relaxed (2.598, -0.824, -6.343); force (-0.0017, -0.0182, -0.0111); work (0.0005)
H16: at (1.538, 3.106, -2.226); relaxed (1.487, 3.116, -2.228); force (-0.0056, -0.0182, -0.0077); work (0.0001)
H17: at (-2.936, 2.415, -2.829); relaxed (-2.955, 2.426, -2.874); force (-0.0018, -0.0001, -0.0023); work (0.0001)
H18: at (-1.587, 3.265, -5.843); relaxed (-1.512, 3.229, -5.789); force (0.0021, -0.0043, 0.0074); work (0.0004)
H19: at (0.630, -2.584, -2.110); relaxed (0.682, -2.586, -2.163); force (-0.0022, -0.0092, -0.0100); work (0.0002)
H20: at (2.968, -0.879, -0.404); relaxed (2.910, -0.867, -0.409); force (-0.0336, 0.0031, -0.0199); work (0.0010)
H21: at (-2.860, -0.430, 0.094); relaxed (-2.822, -0.476, 0.080); force (0.0192, -0.0032, 0.0091); work (0.0004)
H22: at (1.380, 2.347, 2.985); relaxed (1.345, 2.352, 2.954); force (-0.0111, 0.0005, -0.0036); work (0.0003)
H23: at (-4.265, 3.364, 2.102); relaxed (-4.289, 3.338, 2.081); force (-0.0055, -0.0031, -0.0048); work (0.0002)
H24: at (-2.016, 5.407, 3.737); relaxed (-1.989, 5.401, 3.714); force (0.0018, -0.0065, -0.0044); work (0.0001)
H25: at (-0.945, -4.468, 1.509); relaxed (-0.924, -4.468, 1.503); force (0.0023, 0.0103, 0.0062); work (0.0000)
H26: at (-4.922, -2.828, 3.212); relaxed (-4.931, -2.845, 3.285); force (0.0115, 0.0029, 0.0129); work (0.0004)
H27: at (-3.185, -4.503, 5.552); relaxed (-3.206, -4.517, 5.599); force (-0.0006, -0.0093, 0.0063); work (0.0002)
H28: at (-3.178, -1.181, 5.700); relaxed (-3.243, -1.185, 5.633); force (-0.0047, -0.0026, -0.0036); work (0.0003)
____________
Multi-national corporations like Facebook and Google have branches overseas, while European companies (like Bayer, a pharmaceutical company) do the same in the US. The map below shows the number of European companies with a significant investment in different parts of North Carolina. For example, Bayer, the German pharmaceutical company, has a significant presence in the Research Triangle Park. Moreover, supply chains for products are global, potentially crossing borders multiple before a finished product is shipped to a customer. Let’s now take a look at global supply chains in aircraft and car manufacturing:
Trade Policy of the European Union
As we discussed in the previous sections, the European Union in some ways resembles a country, and in other ways is more like an international organization. On the issue of trade, the EU acts as a country. The European Union negotiates with trading partners as a collective group of nations with a single voice. This means that non-EU countries seeking to trade with the EU no longer negotiate with Poland, Romania, and Portugal separately, but with the entire group of 27 countries. This is in part because of the European single market for goods, services, labor (people), and money. Because there are no internal borders and tariffs when goods move between EU countries, there needed to be common agreements on the quantity and price of goods entering the EU. The European Union has a diplomatic wing, which includes a Trade Commissioner, who negotiates on behalf of all member states with the United States, Japan, or any other non-EU country. This increases the European Union’s bargaining power in negotiations, because it can leverage the economic strength of all countries.
- Major European car and aircraft manufacturers have set up facilities in the American southeast, and brought with apprenticeships, which is a commonly used worker training method in Europe.
Germany, the EU’s largest economy, is well known for its car production – Audi, BMW, Mercedes, and VW all call Germany home. While there are plants for many of these cars in Europe, it’s often easier and cheaper to produce these cars where they will be sold, rather than shipping finished products across the ocean. If the final assembly for expensive products takes place in the United States, then they are not subject to the same import tariffs cars that enter the US completed are. As a result, in recent years several car manufacturers have set up shop in the Southeast for its lower cost of labor and access to the American car market. BMW has a plant in Greer, South Carolina, Mercedes in Vance, Alabama, and Volkswagen in Chattanooga, Tennessee. The Swedish car manufacturer, Volvo, also has a plant in Berkeley County, South Carolina. These European companies employ thousands of American workers and draw on supply chains for products from around the world to produce these well-known cars in the United States. These companies have also partnered with local educational institutions to mimic the apprenticeship programs car manufacturers use in Europe, which combines practical training on the job with a matching theoretical component in the classroom.
Have you ever flown in a plane? If you’ve ever flown, chances are some part of that plane has been produced in Europe, even if it’s built by an American manufacturer. Both Boeing (the American) and Airbus (the European multinational) manufacturer produce a range of airplanes, but the parts for these airplanes are developed and produced around the world. In 2015, Airbus opened a plant in Mobile, Alabama to produce its short-range aircraft, which are then sold to American and other airlines. For example, the infographic for Boeing’s new long-range aircraft, the 787 Dreamliner, shows parts that come from several European Union countries, including France, Sweden, and Italy, even though it is produced in Charleston, South Carolina and Seattle, Washington. Airbus’ short-range A320, many of which are now produced in Mobile, contain parts from the UK, Germany, France, and Italy that are shipped to and assembled in Alabama.

- The EU and the US are turning to solar energy as a renewable energy source. In Europe, Germany and the UK are the largest producers of solar energy.
Renewable energies are an important way to decrease reliance on fossil fuels and generate power with a smaller carbon footprint. Solar power is one way to do this and is a part of the European Union’s plan for climate change. It is one of the fastest growing renewable energy sources. Solar power usually captures energy through photovoltaic cells, which are usually installed on south-facing rooftops or in fields, and then feed that energy into the electricity grid. Production is dependent on weather conditions, for example when it is cloudy, which reduces but does not eliminate energy production. It is also seasonal – because Europe is at such a high latitude, summers can have up to 18 hours of sunlight a day, while winters have less than 8 or 9 daylight hours. But in some parts of Europe and the United States where sunshine is plentiful, solar energy is promising – for example in Portugal, Spain, Greece, and Italy, all of which have Mediterranean climates and a more even seasonal distribution of daylight.
Who are the largest producers? In the United States, California and Texas are the largest producers, though North Carolina is the third largest producer in the U.S. In Europe, one might think sunny Spain or Portugal are the largest producers, but Germany actually produces more than double the energy of the second largest European producer – Italy. Cloudy and rainy Great Britain comes in third in the EU.
Germany is shaping up to be a pioneer in renewable energy, even beyond solar. In 2019, it has committed 60 billion euros towards combatting climate change, much of which will come from reducing the country’s carbon footprint. While corporations have invested in solar technology, a significant amount of solar energy comes from private households. About 1.5 million households (in a country of 80 million) have installed panels. In order to incentivize the production and installation of solar panels, Germans were paid when they put money into the electricity grid. In the early days of solar in the 1990s and 2000s, subsidies to ensure a higher price for solar energy were given, but even as those have been slashed in recent years, solar has remained popular among homeowners. In the U.S., a 2006 federal law introduced a 30 percent tax credit for residential and solar investments, which is to be phased out in 2021. Some states – North Carolina included – have introduced similar incentives.
How to teach this section
Discussion Questions
- What do American and European economies have in common? How are they different?
- Why do the EU and US have such a close relationship?
- What are common European and American values?
Suggested Lesson Plans
High School & Community College
Understanding EU-US Relations for AP US History Students understand how the US and the EU are alike and different, and how EU policies today can help shape its policies based on the success/failure of those policies (AP US History).
Learn about EU and US Communication Styles (High School & Community College) Students investigate cultural difference between the EU and US (Communication).
Comparing editorial cartoons about the EU and the US Relations (High School & Community College) Students investigate how the US and EU are portrayed in editorial cartoons (Humanities).